Saturday, July 12, 2014
=====
Relaxed crystal structure (calculated, from a machine-learned potential, ±0.03 eV per atom)

Li2Ti2O5
Space group Ccc2 (No. 37), 36 atoms in the conventional cell
Cell: a = 6.089 Å, b = 15.590 Å, c = 5.183 Å
Li ×8 at 0.1499 0.0547 0.3573; neighbours 4 O at 1.96–1.99 Å
Ti ×8 at 0.8417 0.3584 0.3607; neighbours 4 O at 1.74–1.86 Å
O ×4 at 0.7500 0.2500 0.4321; neighbours 2 Ti at 1.82 Å
O ×8 at 0.1552 0.0667 0.9765; neighbours 1 Ti at 1.74 Å, 3 Li at 1.97–1.99 Å
O ×8 at 0.6149 0.1230 0.0120; neighbours 2 Ti at 1.85 Å, 1 Li at 1.96 Å
Volume 123.0 Å³ per formula unit, formation energy -26.18 eV per formula unit
=====

Saturday in Indiana. A little past noon. It's been raining this morning, nothing serious, but the cooler air feels good and Jinx and I are sitting on the couch. In a minute or an hour or so, whenever I get done writing this, I'll work on a practice prelim answer to keep pace with the study group and make new material that hopefully I can use towards the real prelim come August 4th. Prelims work like this: there is a 24 hour component, five questions, each limited to 1200 word answers, and each question is from one of the core classes. Then, after a day break, we're given 7 days to write a 20ish page paper on a topic chosen by the department. It's a nine day task and begins in about three weeks from now. Since the middle of June I've been studying, rereading the important texts and reading the things I hadn't read during the semesters, taking lots of notes, thinking ahead to how I'm going to answer prelim questions, and trying to build a workable framework for each class in the sense of understanding the movements within, say, rhetoric from Ancient Greece to the Romans, or composition/rhetorics development during the Enlightenment and how it's been carried over into higher education in the U.S. It's a lot of work and stressful.

[calculated results, not part of this piece]
<<<
Crystal structure (computed, ±1.2 kcal/mol per atom)

HoZnSn2
Space group P4/nmm (No. 129), 8 atoms in the conventional cell, origin choice 2
Cell: a = 4.292 Å, c = 9.687 Å
Ho ×2 at 0.2500 0.2500 0.7502; neighbours 8 Sn at 3.10–3.23 Å, 4 Zn at 3.24 Å, 4 Ho at 4.29 Å
Zn ×2 at 0.2500 0.7500 0.5000; neighbours 4 Sn at 2.80 Å, 4 Zn at 3.04 Å, 4 Ho at 3.24 Å
Sn ×2 at 0.2500 0.7500 0.0000; neighbours 4 Sn at 3.04 Å, 4 Ho at 3.23 Å
Sn ×2 at 0.2500 0.2500 0.3140; neighbours 4 Zn at 2.80 Å, 4 Ho at 3.10 Å
Volume 89.2 Å³ per formula unit, formation energy −51 kcal/mol
Same arrangement of atoms: NdAuSb2, UPdAs2, LuCuSb2, CeAuSb2

-----

## Li2Te2O5 polymorphs (computed, ±1.4 kcal/mol)

1) Pccn, 126.0 Å³ per formula unit, relative energy 0.0 kcal/mol; a = 8.177 Å, b = 24.015 Å, c = 5.134 Å
   Li: 4 O at 1.93–2.11 Å
   Te: 4 O at 1.84–2.39 Å
   O: 1 to 2 Te at 1.84–2.39 Å, 0 to 3 Li at 1.93–2.11 Å

2) P2_1/c, 122.6 Å³ per formula unit, relative energy 0.0 kcal/mol; a = 10.287 Å, b = 4.694 Å, c = 12.095 Å, β = 122.9 °
   Li: 4 O at 1.94–2.03 Å
   Te: 4 O at 1.85–2.31 Å
   O: 1 to 2 Te at 1.85–2.31 Å, 0 to 3 Li at 1.94–2.03 Å

-----

Reaction energies between solids at 0 K (calculated)

4 NdI3 + 3 HfS2 → 2 Nd2S3 + 3 HfI4   23 ± 13 kcal/mol
Li2Te + Rb2S → Li2S + Rb2Te   -21 ± 4 kcal/mol
Al2Te3 + Nd2O3 → Al2O3 + Nd2Te3   -104 ± 7 kcal/mol
SrTe + BaO → SrO + BaTe   -13 ± 3 kcal/mol
3 Li2Se + 2 AlCl3 → 6 LiCl + Al2Se3   -68 ± 12 kcal/mol
3 CdO + 2 YN → Cd3N2 + Y2O3   -43 ± 8 kcal/mol
2 K2O + ZrTe2 → 2 K2Te + ZrO2   -189 ± 6 kcal/mol
Rb2S + 2 AgI → 2 RbI + Ag2S   -53 ± 4 kcal/mol

Lowest-energy products of mixtures of solids, 0 K

3 NdI3 + Ac ⟶ AcI3 + 3 NdI2
Formation energies (kJ/mol): NdI3 -593.9; Ac 0.0; AcI3 -640.8; NdI2 -437.5.
ΔE = 1×(-640.8) + 3×(-437.5) − 3×(-593.9) − 1×(0.0) ≈ -172 ± 20 kJ/mol

PdI2 + TlI: no products of lower energy found

CeS2 + TiS2: no products of lower energy found

2 HoCl3 + 3 Ba ⟶ 2 Ho + 3 BaCl2
Formation energies (kJ/mol): HoCl3 -967.5; Ba 0.0; Ho 0.0; BaCl2 -865.1.
ΔE = 2×(0.0) + 3×(-865.1) − 2×(-967.5) − 3×(0.0) ≈ -660 ± 20 kJ/mol

NdN + Hf3N4: no products of lower energy found

ZrSe2 + Y2Se3: no products of lower energy found

Sm2S3 + Bi: no products of lower energy found

TbI3 + HfI4: no products of lower energy found

Iodides of Nd (±0.03 eV per atom of the compound)

compound  I per Nd  formation energy per Nd (eV)  formation energy per I (eV)
NdI2      2.00      -4.53                         -2.27
NdI3      3.00      -6.16                         -2.05

2 NdI2 + I2 -> 2 NdI3: -3.24 ± 0.16 eV, or -1.62 per I

Lowest-energy products of mixtures of solids, 0 K

NdI3 + PdI2: no products of lower energy found
UTe3 + 6 Li ⟶ U + 3 Li2Te   -7.43 ± 0.4 eV

Reaction energies between solids at 0 K

4 NdI3 + 3 ZrBr4 ⟶ 4 NdBr3 + 3 ZrI4   -95 ± 5 kcal/mol
2 LiBr + CdCl2 ⟶ 2 LiCl + CdBr2   -10 ± 1.2 kcal/mol
Li2Se + BeTe ⟶ Li2Te + BeSe   -5 ± 3 kcal/mol
K2O + MgI2 ⟶ 2 KI + MgO   -130 ± 2 kcal/mol
2 KI + Cs2S ⟶ K2S + 2 CsI   -10 ± 4 kcal/mol
Al2Te3 + 2 LaF3 ⟶ 2 AlF3 + La2Te3   -45 ± 9 kcal/mol
3 Na2S + 2 ScCl3 ⟶ 6 NaCl + Sc2S3   -126 ± 9 kcal/mol
Li2O + 2 AgF ⟶ 2 LiF + Ag2O   -63 ± 3 kcal/mol
CaSe + CdCl2 ⟶ CaCl2 + CdSe   -25 ± 3 kcal/mol
BeTe + MgSe ⟶ BeSe + MgTe   -2 ± 3 kcal/mol

Lowest-energy products of mixtures of solids, 0 K

NiI2 + NdI3: no products of lower energy found

ReCl4 + RhCl3: no products of lower energy found

OsTe2 + MoTe2: no products of lower energy found

2 NiI2 + Th → 2 Ni + ThI4   -4.91 ± 0.14 eV
>>>
-- end --
And while I don't want to say, at the risk of sounding ungrateful, that it's been miserable during these last four weeks, it kind of has been miserable. But this is what I've been told to expect, that studying for prelims is not fun, and like most of the things that I've been told by people in the program who have been there (done that), they're right. It's hard to imagine that sitting in a chair or in a library reading and writing on a sunny day in July could be stressful but, well. Or the very act of studying, as opposed to say, writing what one already "knows," is a kind of a lowering, and so to hang out all day with the idea that I don't know enough about, say, the transition from 18th Century rhetorical treatises to transcendentalism or Deluze's Control Society in relation to Derrida's theories of deconstruction put me in a constant state of not being quite good/smart enough. This wears on me, and while maybe some can maintain a degree of confidence in the face of daily self-immolation, I find the whole process demeaning and disorienting. As most people say after prelims, they didn't want to read or pick up a book for a while after the ordeal had passed. So tired, is the claim.

+++
# Crystal structures (calculated, machine-learned potential, ±0.05 eV/atom)

Ba3In2MoO9
Space group P-3m1 (No. 164), 15 atoms in the conventional cell
Cell: a = 5.847 Å, c = 7.158 Å
Ba ×1 at 0.0000 0.0000 0.5000; neighbours 12 O at 2.92–2.95 Å
Ba ×2 at 0.6667 0.3333 0.8154; neighbours 12 O at 2.82–3.01 Å
In ×2 at 0.6667 0.3333 0.3333; neighbours 6 O at 2.07–2.22 Å
Mo ×1 at 0.0000 0.0000 0.0000; neighbours 6 O at 1.92 Å
O ×6 at 0.6884 0.8442 0.8478; neighbours 1 Mo at 1.92 Å, 1 In at 2.22 Å, 4 Ba at 2.93–3.01 Å
O ×3 at 0.0000 0.5000 0.5000; neighbours 2 In at 2.07 Å, 4 Ba at 2.82–2.92 Å
Volume 211.9 Å³ per formula unit, formation energy -2.568 eV/atom
Same arrangement of atoms: Ba3In2WO9, Ba3MnTa2O9, Sr3ZnTa2O9, Ba3Lu2MoO9

Li9Co5Mn2O16
Space group Cm (No. 8), 64 atoms in the conventional cell
Cell: a = 20.483 Å, b = 2.809 Å, c = 9.757 Å, β = 113.68 °
Li ×2 at 0.3640 0.0000 0.7854; neighbours 6 O at 1.87–2.34 Å
Li ×2 at 0.1367 0.0000 0.4532; neighbours 6 O at 2.00–2.30 Å
Li ×2 at 0.3716 0.5000 0.0673; neighbours 6 O at 1.99–2.16 Å
Li ×2 at 0.3690 0.5000 0.5567; neighbours 6 O at 1.92–2.19 Å
Li ×2 at 0.1312 0.5000 0.1978; neighbours 6 O at 1.89–2.18 Å
Li ×2 at 0.3726 0.0000 0.3166; neighbours 6 O at 2.03–2.17 Å
Li ×2 at 0.1273 0.0000 0.9387; neighbours 6 O at 2.04–2.13 Å
Li ×2 at 0.1268 0.5000 0.6825; neighbours 6 O at 1.93–2.17 Å
Li ×2 at 0.2507 0.5000 0.6181; neighbours 6 O at 1.95–2.09 Å
Mn ×2 at 0.4990 0.5000 0.9997; neighbours 6 O at 1.90–1.93 Å, 2 Mn at 2.81 Å
Mn ×2 at 0.2484 0.0000 0.8671; neighbours 6 O at 1.77–2.02 Å, 2 Mn at 2.81 Å
Co ×2 at 0.0008 0.5000 0.2522; neighbours 6 O at 1.89–1.95 Å
Co ×2 at 0.0011 0.0000 0.5007; neighbours 6 O at 1.91 Å
Co ×2 at 0.2501 0.5000 0.1268; neighbours 6 O at 1.88–1.93 Å
Co ×2 at 0.4992 0.0000 0.7483; neighbours 6 O at 1.89–1.95 Å
Co ×2 at 0.2508 0.0000 0.3796; neighbours 6 O at 1.83–1.99 Å
O ×2 at 0.4444 0.0000 0.0366; neighbours 2 Mn at 1.92 Å, 1 Co at 1.95 Å, 3 Li at 2.16–2.34 Å
O ×2 at 0.1901 0.0000 0.6755; neighbours 1 Mn at 1.77 Å, 5 Li at 1.93–2.09 Å
O ×2 at 0.4471 0.5000 0.2888; neighbours 3 Co at 1.90 Å, 3 Li at 2.09–2.17 Å
O ×2 at 0.4448 0.5000 0.7893; neighbours 1 Mn at 1.90 Å, 2 Co at 1.93 Å, 3 Li at 2.16 Å
O ×2 at 0.1935 0.5000 0.4027; neighbours 4 Li at 1.89–2.01 Å, 2 Co at 1.90 Å
O ×2 at 0.4474 0.0000 0.5383; neighbours 3 Co at 1.89–1.91 Å, 3 Li at 2.09–2.19 Å
O ×2 at 0.1950 0.0000 0.1597; neighbours 3 Co at 1.91–1.99 Å, 3 Li at 2.04 Å
O ×2 at 0.1945 0.5000 0.9136; neighbours 1 Co at 1.93 Å, 2 Mn at 1.95 Å, 3 Li at 2.05–2.12 Å
O ×2 at 0.3103 0.0000 0.5791; neighbours 1 Co at 1.83 Å, 5 Li at 1.87–2.00 Å
O ×2 at 0.0543 0.0000 0.2096; neighbours 1 Mn at 1.90 Å, 2 Co at 1.93 Å, 3 Li at 2.15–2.30 Å
O ×2 at 0.3068 0.5000 0.8509; neighbours 2 Mn at 1.89 Å, 4 Li at 1.99–2.09 Å
O ×2 at 0.3046 0.5000 0.3349; neighbours 3 Co at 1.88–1.94 Å, 3 Li at 2.03 Å
O ×2 at 0.0549 0.5000 0.9645; neighbours 2 Mn at 1.93 Å, 1 Co at 1.95 Å, 3 Li at 2.13–2.18 Å
O ×2 at 0.3052 0.0000 0.0905; neighbours 2 Co at 1.92 Å, 1 Mn at 2.02 Å, 3 Li at 2.03–2.08 Å
O ×2 at 0.0532 0.0000 0.7138; neighbours 3 Co at 1.90–1.92 Å, 3 Li at 2.11–2.17 Å
O ×2 at 0.0547 0.5000 0.4613; neighbours 3 Co at 1.89–1.92 Å, 3 Li at 2.07–2.21 Å
Volume 257.1 Å³ per formula unit, formation energy -1.878 eV/atom

ErMo2Fe10
Space group Immm (No. 71), 26 atoms in the conventional cell
Cell: a = 4.775 Å, b = 8.493 Å, c = 8.566 Å
Er ×2 at 0.5000 0.0000 0.0000; neighbours 18 Fe at 2.98–3.24 Å, 2 Mo at 3.08 Å
+++
But I understand that it's a "hoop" (as people call it) to jump though, and on the plus side I get to reconsider and relearn this material in a more concrete way. If I'm ever in a position where I am called to teach a class on, say, post-modern philosophy, I'll be in a better position to do this. Um, so yeah. That's what I'm doing these days. In less bitter news, after the day's work (including teaching, which, thank god, puts me in touch with human beings) is done, I've been taking evening hikes along Burnett's Creek, sometimes solo and sometime with friends. A canopy of trees covers the valley and at night all the fireflies come out. They don't land on me, or bite or eat my food. And when the sun sets all of a sudden they're everywhere, like I'm walking through a city at night. I wonder if they can distinguish the different hues of each other and read them as we read people walking down the street. Which lights call us out of ourselves and which don't? Now I will eat some lunch and get back to studying/writing/Summer.